- the underprivileged studeuts 贫困生
- She worked for the well-being of the underprivileged. 她为下层贫困民众的福利而努力。
- Secondly: that we help the underprivileged. 第二,我们应帮助弱势的社群。
- The underprivileged need special support from the government. 那些贫困者需要政府的特别支持。
- Survey on the Behavioral Conditions of The Underprivileged Group in Terms of Sports in Chinese Cities. 城市体育弱势群体的行为状况分析。
- A participant mentioned that the underprivileged groups, including youths and women organizations, should be added. 有嘉宾提及应该增加一些弱势社群的代表,包括青年人或妇女团体。
- The Shillong Chamber Choir also has a little home school for the underprivileged children. 西隆合唱团还为穷苦人家的儿童修建了一所小小的家庭学校。
- Nevertheless, I yearned for a career that would also give me the chance to help the underprivileged. 可是,我渴望着获得一份职业,使我有机会帮助社会底层的人民。
- Cathay Pacific has also donated AYO concert tickets to local community groups for the underprivileged children to take part in the concert. 国泰航空亦捐赠音乐会门券予本地弱势社群的儿童出席音乐会。
- Groups and individuals offered donations and help to our frontline staff, to the families of victims, to the underprivileged. 公民团体和市民都组织了支援行动,关怀前线医务人员,帮助受害者家庭和弱势社群。
- That evening, another group of fellow practitioners went to The Peace Abode, a halfway house for the underprivileged in Taipei, where they were warmly welcomed by the residents. 当天晚上,另一批同修前往台北市游民中途之家平安居探访,同样也受到游民热情的欢迎与肯定。
- The unreserved support of its membership and friends of the medical profession has endeavored to alleviate the sufferings of the sick, the poor and the underprivileged. 获得会员及医疗界同业的无限量支持,我们对病患者、贫困和低下阶层人士的困苦,稍作舒缓。
- To ensure the education opportunities for the underprivileged, scholarships and subsidies from various organizations are offered to students under poverty line. 为了保障弱势民众的教育机会,各界机构都提供清寒学生奖学金或补助。
- Blind Woman's VisionShe fought for women’s rights, crusaded for the causes of workers, promoted equality for minorities, and championed the underprivileged and the oppressed. 她为女权而战、投身工人事业、促进弱势团体平等权利、支持受苦和受压迫的人。
- She fought for women's rights, crusaded for the causes of workers, promoted equality for minorities, and championed the underprivileged and the oppressed. 她为女权而战、投身工人事业、促进弱势团体平等权利、支持受苦和受压迫的人。
- To encourage the participation of the underprivileged in this event, the Centre outsourced the making and delivery of the hampers to Richmond Fellowship. 采购社会企业贺年企业礼篮,实践企业社会责任,请即登入下列网页了解四款贺篮详情。
- The pirates are not philanthropists helping the underprivileged, but profit-seeking criminals who provide useless or harmful medications with very few legal repercussions. 假冒伪劣商家不是帮助底层的慈善家,而是唯利是图,提供无效、有害和非法药品的的罪犯。
- To understand judicial equality, we can't skirt round another related problem, which is the protection of the rights of the underprivileged class in the judicial course. 而探求司法平等,就不能回避与之密切相关的另一个问题,即弱势群体在司法过程中的权利保护。
- After miraculously recovering, he gave free clinics to the underprivileged people in Montreal and started up free art classes for students during the Great Depression. 在奇迹般地康复后,他在蒙特利尔开设免费诊所为贫困人士看病,并且在大萧条期间为学生开设免费艺术课。
- The wind whirled the dead leaves about. 风吹得枯叶在四处回旋。

To do:
Write out the line below that has "1.98".

Input:
'''
Geometry and vibrations (calculated, isolated molecules, Å, at the energy minimum):

O=C1OC[C@@H](C2CC2)[C@@H]1c1ccccc1, C13H14O2

Vibrational wavenumbers, cm⁻¹: 32, 50, 58, 98, 132, 154, 193, 245, 280, 295, 358, 409, 437, 456, 513, 586, 618, 628, 665, 708, 716, 764, 785, 833, 854, 858, 871, 916, 932, 940, 949, 985, 990, 1005, 1020, 1052, 1054, 1071, 1079, 1100, 1104, 1129, 1135, 1158, 1174, 1180, 1202, 1204, 1220, 1225, 1229, 1272, 1305, 1321, 1334, 1355, 1380, 1396, 1451, 1475, 1489, 1520, 1527, 1537, 1634, 1656, 1850, 3017, 3031, 3047, 3135, 3144, 3144, 3150, 3171, 3177, 3188, 3197, 3208, 3231, 3244
Zero-point energy: 635 kJ/mol
Entropy at 298.15 K (vibrations below 60 cm^-1 counted as 60): 472.1 J/(mol K)
Rotational constants (GHz): 0.791, 0.540, 0.363

29
O=C1OC[C@@H](C2CC2)[C@@H]1c1ccccc1
H 0.95 1.86 2.76
H 1.77 1.26 0.47
H 2.14 0.68 3.50
C -0.98 0.66 -1.85
C 0.86 -0.18 1.89
C 2.00 0.58 1.28
C -2.42 -0.92 0.26
H -1.38 -1.24 2.90
C -0.44 1.12 -3.05
C 0.76 -1.00 -1.72
O -3.22 -1.20 -0.58
H -0.65 1.07 1.05
C -0.90 -0.86 0.16
O -2.79 -0.60 1.53
H -1.87 1.11 -1.45
C 1.51 0.94 2.65
C 0.70 0.52 -3.58
H 2.95 0.08 1.19
C -1.63 -0.34 2.33
C -0.38 -0.41 -1.17
H -0.92 1.94 -3.57
H 1.11 0.88 -4.51
H 1.23 -1.83 -1.20
C 1.30 -0.54 -2.91
H 2.18 -1.01 -3.32
H 1.07 -1.18 2.22
H -0.55 -1.88 0.35
H -1.88 0.46 3.03
C -0.53 0.02 1.35

O=C1OC[C@@H](C2CC2)[C@H]1c1ccccc1, C13H14O2

Vibrational wavenumbers, cm⁻¹: 42, 58, 75, 83, 136, 158, 194, 252, 270, 294, 386, 411, 418, 494, 505, 562, 626, 669, 695, 712, 718, 768, 792, 831, 840, 860, 880, 905, 924, 934, 946, 989, 997, 1007, 1018, 1048, 1052, 1055, 1075, 1078, 1104, 1112, 1141, 1173, 1180, 1203, 1208, 1211, 1215, 1228, 1240, 1269, 1281, 1316, 1330, 1351, 1374, 1397, 1452, 1475, 1488, 1520, 1528, 1535, 1632, 1653, 1850, 3030, 3052, 3105, 3135, 3141, 3146, 3164, 3170, 3174, 3188, 3197, 3209, 3229, 3242
Zero-point energy: 636 kJ/mol
Entropy at 298.15 K (vibrations below 60 cm^-1 counted as 60): 470.1 J/(mol K)
Rotational constants (GHz): 0.733, 0.585, 0.392

29
O=C1OC[C@@H](C2CC2)[C@H]1c1ccccc1
C 1.75 -1.53 2.68
C -1.73 2.20 0.38
H 1.35 1.54 1.32
O 0.20 -1.08 -2.78
C -1.52 0.79 -0.09
C -0.98 -0.78 -2.01
C 1.29 -1.69 0.32
C 1.28 -0.42 -2.27
H -1.82 -0.71 -2.69
O 2.37 -0.53 -2.75
H -3.67 1.11 0.36
C 1.41 0.46 1.38
H 1.17 -2.30 -0.57
C 0.85 0.40 -1.06
C -0.67 0.54 -1.29
H -1.27 2.99 -0.19
H 1.62 -3.38 1.59
H -1.78 2.37 1.45
H 1.83 0.46 3.48
C -2.86 1.44 -0.26
C 1.67 -0.15 2.60
H -1.45 0.03 0.69
H 1.36 1.36 -1.10
H -3.15 1.73 -1.27
C 1.21 -0.30 0.23
H -0.82 1.35 -2.01
H 1.96 -2.01 3.63
H -1.15 -1.58 -1.29
C 1.56 -2.30 1.54

O=C1OC[C@@H](C2CC2)[C@H]1c1ccco1, C11H12O3

Vibrational wavenumbers, cm⁻¹: 55, 56, 76, 97, 144, 159, 206, 278, 290, 315, 344, 462, 522, 585, 609, 675, 710, 738, 747, 764, 808, 832, 837, 851, 885, 894, 906, 939, 950, 958, 992, 1018, 1031, 1052, 1073, 1078, 1086, 1106, 1135, 1165, 1170, 1191, 1200, 1223, 1231, 1243, 1252, 1263, 1291, 1327, 1359, 1400, 1427, 1449, 1476, 1520, 1526, 1550, 1647, 1848, 3017, 3056, 3081, 3137, 3141, 3148, 3151, 3230, 3244, 3262, 3280, 3292
Zero-point energy: 557 kJ/mol
Entropy at 298.15 K (vibrations below 60 cm^-1 counted as 60): 455.0 J/(mol K)
Rotational constants (GHz): 0.956, 0.680, 0.464

26
O=C1OC[C@@H](C2CC2)[C@H]1c1ccco1
H -0.97 1.08 -3.78
H 0.69 0.88 1.44
C -1.38 1.42 1.98
C 0.29 -1.32 -0.25
H -1.88 1.39 -0.18
C -1.13 1.72 0.53
H -0.62 2.63 0.27
H -0.13 -2.25 -0.63
C -0.16 -1.73 2.01
C -0.34 0.64 1.22
C -0.60 -0.80 0.89
H -0.27 -1.29 3.00
'''

Result:
C -1.38 1.42 1.98